1935-08-29 "Chicago, Illinois, USA"
Lien vers la page IMDB de la personne
Raising Hell: Filming the Exorcist
The Masterpiece That Almost Wasn't
Tatort Oper - Wie Filmemacher Oper machen
Shadows in the Dark: The Val Lewton Legacy
Pure Cinema: Through the Eyes of Hitchcock
Breaking Barriers: The Sound of Hitchcock
L'Exorciste : tournage d'un film maudit
A Little Solitaire
Miller's Tale
Fear and Love: The Story of The Exorcist
Anatomy of a Chase
Great Bolshy Yarblockos!: Making 'A Clockwork Orange'
Tales from the Warner Bros. Lot
The Exorcist Locations: Georgetown Then and Now
Conversation with Fritz Lang
The Making of the Wonderful Wizard of Oz
Filming “The Hunted”
Pursuing “The Hunted”
The Cutting Edge
Fasten Your Seatbelt: The Thrilling Art of Alfred Hitchcock
The Exorcist Untold
Casablanca: An Unlikely Classic
Making the Connection: Untold Stories of The French Connection
The Visions of Stanley Kubrick
View from the Overlook: Crafting 'The Shining'
Magician: The Astonishing Life and Work of Orson Welles
Stanley Kubrick in Focus
Peter Lorre : Derrière le masque du maudit
Fear in the Dark
The Master's Touch : Hitchcock's Signature Style
North by Northwest : One for the Ages
A Fuller Life
Une décennie sous influence
The History of 'Cruising'
Exorcising 'Cruising'
In the Master's Shadow : Hitchcock's Legacy
Making the Boys
Billy Wilder: The Human Comedy
The Devil and Father Amorth
Michael Curtiz: The Greatest Director You Never Heard Of
Counterfeit World: Making 'To Live and Die in L.A.'
Friedkin Uncut : William Friedkin, cinéaste sans filtre
Putting it Together: The Making of the Broadway Album
Vision of a Future Passed: The Prophecy of 2001
Victor Fleming: Master Craftsman
SORCERERS: Une conversation entre William Friedkin et Nicolas Winding Refn
L’Exorciste selon William Friedkin
Henri Langlois vu par...
Godard Made in USA
Fellini des esprits
Howard Hawks: American Artist
Hollywood Halloween
Return to the Genre
The Man Who Shot Chinatown: The Life and Work of John A. Alonzo
[simulation data, not part of this article]
'''
Crystal structures (computed, ±1.2 kcal/mol per atom)

### BaZnC4N4S4O7
Space group I-4 (No. 82), 168 atoms in the conventional cell
Cell: a = 16.164 Å, c = 10.854 Å
Ba ×8 at 0.2094 0.2084 0.9961
Zn ×4 at 0.5000 0.5000 0.7525
Zn ×4 at 0.5000 0.0000 0.4967
C ×8 at 0.1307 0.0065 0.0470
C ×8 at 0.6320 0.0506 0.8093
C ×8 at 0.8629 0.9637 0.5500
C ×8 at 0.6353 0.0043 0.2893
S ×8 at 0.5080 0.3176 0.5823
S ×8 at 0.6102 0.7816 0.8053
S ×8 at 0.5686 0.2998 0.0651
S ×8 at 0.3061 0.0024 0.1561
N ×8 at 0.0951 0.0060 0.1411
N ×8 at 0.4115 0.9718 0.8871
N ×8 at 0.0928 0.0162 0.6293
N ×8 at 0.5930 0.0085 0.3753
O ×8 at 0.4078 0.1884 0.3789
O ×8 at 0.3211 0.2335 0.7196
O ×8 at 0.3712 0.2716 0.1551
O ×8 at 0.7114 0.9020 0.1642
O ×8 at 0.7973 0.8355 0.4483
O ×8 at 0.3641 0.1642 0.9059
O ×8 at 0.6499 0.6765 0.2284
Volume 354.5 Å³ per formula unit, formation energy -146 kcal/mol

### Ba3RhC3N3
Space group P6_3/m (No. 176), 20 atoms in the conventional cell
Cell: a = 9.204 Å, c = 5.768 Å
Ba ×6 at 0.0682 0.6905 0.2500
Rh ×2 at 0.6667 0.3333 0.2500
C ×6 at 0.6988 0.5551 0.2500
N ×6 at 0.7250 0.6994 0.2500
Volume 211.6 Å³ per formula unit, formation energy -148 kcal/mol
Same arrangement of atoms: Ba3CoC3N3, Ba3IrC3N3


Crystal structures (±0.03 eV per atom)

BaC2N2S2
Space group C2/c (No. 15), 28 atoms in the conventional cell
Cell: a = 10.102 Å, b = 6.835 Å, c = 8.402 Å, β = 93.25 °
Ba ×4 at 0.5000 0.6022 0.2500
C ×8 at 0.6221 0.8652 0.8984
S ×8 at 0.2928 0.9485 0.1644
N ×8 at 0.5616 0.7305 0.9428
Volume 144.8 Å³ per formula unit, formation energy −3.98 eV per formula unit

Na3BaCPO7
Space group P2_1/m (No. 11), 26 atoms in the conventional cell
Cell: a = 6.895 Å, b = 5.307 Å, c = 9.536 Å, β = 90.03 °
Ba ×2 at 0.7873 0.7500 0.6023
Na ×2 at 0.3380 0.7500 0.9600
Na ×2 at 0.0287 0.2500 0.8039
Na ×2 at 0.4543 0.2500 0.7313
P ×2 at 0.2768 0.7500 0.6169
C ×2 at 0.7602 0.7500 0.9329
O ×2 at 0.3279 0.2500 0.9470
O ×4 at 0.8024 0.9602 0.8745
O ×4 at 0.1503 0.9861 0.6362
O ×2 at 0.4405 0.7500 0.7260
O ×2 at 0.6394 0.2500 0.5338
Volume 174.5 Å³ per formula unit, formation energy −32.54 eV per formula unit
'''
Don't Say No Until I Finish Talking: The Story of Richard D. Zanuck
Hitchcock : la face cachée du maître du suspense
The Poughkeepsie Shuffle: Tracing 'The French Connection'
Shadows of Suspense
The Lost Print: The Making of Orson Welles’ The Magnificent Ambersons
French Connection
L'Enfer du devoir
Le Coup du siècle
Têtes vides cherchent coffre plein
La Nurse
Douze hommes en colère
Police Fédérale - Los Angeles
Les Garçons de la bande
Cruising : La Chasse
La Nuit de Minsky Ils ont pillé
Le Convoi de la peur
Killer Joe
Blue Chips
The People vs. Paul Crump
Le sang du châtiment
Good Times
Vilaines filles et mauvais garçon
C.A.T. Squad: Python Wolf
The Pickle Brothers
L'affaire de la mutinerie du Caine
C.A.T. Squad
Verdi Aida
Pro Football: Mayhem on a Sunday Afternoon
The Bold Men
The Painter's Voice
Self Control
The Thin Blue Line